Deterioration in press freedom in 2020

Karachi, 23 June. The Human Rights Commission of Pakistan (HRCP)’s annual report on the state of human rights in 2020 shows that, by the end of last year, Sindh presented the highest number of Covid-19 infections and deaths in the country, with a death toll of 3,560. While the passage of the Sindh Covid-19 Emergency Relief Ordinance 2020 was a welcome development, providing some relief to workers, students and tenants, these measures were marred by weak implementation, with labour organisations complaining of widespread retrenchments, especially in the private sector.

Press freedom and working conditions in the media remained cause for alarm in 2020. Hundreds of media workers lost their jobs, were forced to resign, or faced salary cuts. In several cases, law enforcement or security agencies arbitrarily abducted or detained journalists or arrested them on charges of sedition—often preceded by allegations that the targeted journalists were critical of the state.

HRCP notes that, while the four-year term of local governments in Sindh expired on 30 August, the provincial government had not announced a new date for the next local elections as of end-2020. The report also indicates that 121 prisoners were awarded death sentences in the province in 2020. In a promising sign, no executions were, however, carried out.

Law enforcement remained unstable, with prolonged wrangling between the federal and provincial government over the appointment of a new police chief, creating uncertainty in the police department. The abduction of the Sindh inspector general of police in October by security agencies raised serious concerns over undue political pressure imposed on the police to arrest an opposition leader.

There was an alarming uptick in enforced disappearances in the province. According to one estimate, a total of 127 persons went missing in Sindh during 2020, of which 112 resurfaced while 15 were still missing at the end of the year. A prominent case was that of political activist Sarang Joyo, who was allegedly subjected to torture during his disappearance.

Children’s access to education remained poor, with Sindh education minister Saeed Ghani stating that around 3.5 million children in the province remained out of school. Honour killings continued unabated: HRCP recorded 197 honour crimes in 2020 for Sindh alone, involving 79 male and 136 female victims. At least six cases of forced conversion involving Hindu girls were also reported in the province.

On behalf of Hina Jilani

**Request**
How many lines below contain "C16"?

**Material**
/*
# Computed isomers (gas phase, 298.15 K)

## C7H11NO4 (±0.2 kcal/mol)

isomer	ΔH relative to the lowest isomer listed (kcal/mol)
O=C(O)[C@H]1CCCC[C@@H]1[N+](=O)[O-]	0.0
O=C(O)[C@H]1CCCC[C@H]1[N+](=O)[O-]	1.5

## C9H8N4O (±0.6 kcal/mol)

isomer	ΔH relative to the lowest isomer listed (kcal/mol)
O=C(Nc1ccncn1)c1ccc[nH]1	0.0
O=C(Nc1ccccc1)n1cncn1	5.2
O=C(Nc1ccccc1)n1cnnc1	17.9
CC(=O)Nc1nnnc2ccccc12	35.7

## C12H21BO5S (±0.3 kcal/mol)

isomer	ΔH relative to the lowest isomer listed (kcal/mol)
C[C@H]1CCC[C@H](CCC(=O)[C@H]2C[C@H](B(O)O)SO2)O1	0.0
C[C@H]1CCC[C@H](CCC(=O)[C@H]2C[C@@H](B(O)O)SO2)O1	1.0
C[C@H]1CCC[C@H](CCC(=O)[C@@H]2C[C@H](B(O)O)SO2)O1	5.0
C[C@H]1CCC[C@H](CCC(=O)[C@@H]2C[C@@H](B(O)O)SO2)O1	5.2

## C18H24N2OS (±0.3 kcal/mol)

isomer	ΔH relative to the lowest isomer listed (kcal/mol)
C#CCOc1cc([C@H](C)[C@]23CCCC[C@H]2CSCC3)ncn1	0.0
C#CCOc1cc([C@H](C)[C@@]23CCCC[C@@H]2CSCC3)ncn1	2.7
C#CCOc1cc([C@H](C)[C@@]23CCCC[C@H]2CSCC3)ncn1	3.5
C#CCOc1cc([C@H](C)[C@]23CCCC[C@@H]2CSCC3)ncn1	3.7

## C9H12S2 (±0.2 kcal/mol)

isomer	ΔH relative to the lowest isomer listed (kcal/mol)
C=C[C@H](SC)S/C=C\C#CC	0.0
C=C[C@H](SC)S/C=C/C#CC	1.3

## C6H11NO2 (±0.19 kcal/mol)

isomer	ΔH relative to the lowest isomer listed (kcal/mol)
CC(=O)N[C@H]1C[C@H]1CO	0.0
CC(=O)N[C@H]1C[C@@H]1CO	0.4

-----

Calculated positions (bohr), relaxed molecules. Atoms in no particular order

atom,x (bohr),y (bohr),z (bohr)
C1,-1.866,2.431,-3.330
C2,1.635,3.906,-5.743
H3,5.132,4.432,-3.801
C4,-5.834,-4.658,2.024
O5,1.941,-3.797,3.685
N6,0.263,0.074,2.838
C7,2.155,3.100,-1.340
H8,-3.827,1.858,-3.221
H9,-1.942,3.256,2.451
C10,-1.123,-3.777,0.471
H11,4.622,-1.154,4.775
H12,3.329,3.045,0.329
H13,-7.705,-5.017,2.655
C14,-0.376,2.378,-1.162
C15,-1.493,1.580,1.341
C16,0.365,-2.275,2.400
H17,2.178,-1.700,6.985
C18,3.178,3.870,-3.631
H19,-1.160,-2.735,-1.306
H20,-2.011,3.241,-7.340
H21,4.518,-4.082,6.457
H22,-3.276,0.593,1.003
H23,-0.145,-5.557,0.149
C24,3.406,-2.591,5.600
F25,2.618,4.639,-7.967
C26,-3.706,-4.270,1.317
C27,-0.875,3.200,-5.644

Bonds of each atom but hydrogen, with their lengths:
C1: H8 2.046, C14 2.631, C27 2.632
C2: C18 2.616, F25 2.540, C27 2.609
C4: H13 2.007, C26 2.276
O5: C16 2.540, C24 2.696
N6: C15 2.755, C16 2.392
C7: H12 2.041, C14 2.638, C18 2.625
C10: C16 2.862, H19 2.060, H23 2.056, C26 2.762
C14: C1 2.631, C7 2.638, C15 2.855
C15: N6 2.755, H9 2.060, C14 2.855, H22 2.066
C16: O5 2.540, N6 2.392, C10 2.862
C18: C2 2.616, H3 2.040, C7 2.625
C24: O5 2.696, H11 2.055, H17 2.054, H21 2.048
F25: C2 2.540
C26: C4 2.276, C10 2.762
C27: C1 2.632, C2 2.609, H20 2.042

Double bond: N6=C16
Triple bond: C4#C26
Aromatic bonds: C1:C14, C1:C27, C2:C18, C2:C27, C7:C14, C7:C18

C16=N6 E: O5 and C15 on opposite sides

SMILES: C#CC/C(=N\Cc1ccc(F)cc1)OC

Atoms in the order of the SMILES: C4, C26, C10, C16, N6, C15, C14, C1, C27, C2, F25, C18, C7, O5, C24


atom,x (bohr),y (bohr),z (bohr)
N1,-2.279,-2.973,2.156
C2,2.497,3.989,-0.255
O3,-2.868,-1.835,-3.013
H4,1.626,-2.922,1.647
C5,-0.369,-0.966,-2.739
F6,4.859,4.790,-0.339
H7,-0.029,0.422,-4.218
H8,1.012,-2.494,-2.966
F9,1.392,4.996,1.793
H10,0.581,-0.552,3.739
H11,-3.209,-2.848,-1.529
H12,-3.635,-1.888,2.954
C13,0.109,-1.577,2.009
F14,1.264,4.921,-2.257
O15,2.505,1.467,-0.198
H16,-2.078,-4.510,3.271
H17,-1.417,1.703,0.122
C18,0.044,0.280,-0.180

Bonds of each atom but hydrogen, with their lengths:
N1: H12 1.911, C13 2.770, H16 1.909
C2: F6 2.496, F9 2.536, F14 2.529, O15 2.523
O3: C5 2.660, H11 1.829
*/

**Reply**
8